After graduating from the University of Michigan with degrees in Sociology and Psychology, Angela Abiodun taught English to seventh and tenth graders in Louisiana. It wasn’t long, however, before she returned to her hometown of Detroit and earned her Masters in Educational Sciences. With a newly minted yoga practice and a deep knowledge of food as a form of holistic healing, it was a natural progression for Angela to become the Director of Programs at Detroit Food Academy whose mission is to forge a healthy relationship between city kids and their food.
Why do you focus on high school students?
When our organization started, most of the food programming that existed was focused on younger youth, so we wanted to engage a slightly different demographic. On the business side of things, having high school students work behind booths at markets to gain business experience was more feasible for us to organize. Doing so has allowed for a lot of programmatic success that in turn created the space for our students to teach peers and/or younger students the skills they learned.

<<<
## Crystal structures of NaClO4 (calculated, ±0.9 kcal/mol)

a) I-42m, 77.0 Å³ per formula unit, relative energy 0.4 kcal/mol; a = 4.932 Å, c = 6.330 Å
   Na (0.500, 0.500, 0.500): 8 O at 2.47–2.60 Å, 6 Cl at 3.16–3.49 Å
   Cl (0.500, 0.500, 0.000): 4 O at 1.44 Å, 6 Na at 3.16–3.49 Å
   O (0.168, 0.168, 0.633): 1 Cl at 1.44 Å, 2 Na at 2.47–2.60 Å
b) F-43m, 93.9 Å³ per formula unit, relative energy 18.9 kcal/mol; a = 7.216 Å
   Na (0.750, 0.250, 0.250): 12 O at 3.02 Å
   Cl (0.250, 0.750, 0.750): 4 O at 1.44 Å
   O (0.365, 0.635, 0.865): 1 Cl at 1.44 Å, 3 Na at 3.02 Å
c) Cmcm, 77.6 Å³ per formula unit, relative energy 0.0 kcal/mol; a = 6.991 Å, b = 6.346 Å, c = 6.997 Å
   Na (0.500, 0.659, 0.250): 8 O at 2.36–2.62 Å, 4 Cl at 3.16–3.50 Å
   Cl (0.500, 0.161, 0.250): 4 O at 1.44 Å, 4 Na at 3.16–3.50 Å
   O (0.167, 0.472, 0.750): 1 Cl at 1.44 Å, 2 Na at 2.47–2.62 Å
   O (0.500, 0.295, 0.084): 1 Cl at 1.44 Å, 2 Na at 2.36–2.59 Å
d) Pnma, 73.6 Å³ per formula unit, relative energy 2.1 kcal/mol; a = 7.749 Å, b = 5.414 Å, c = 7.022 Å
   Na (0.303, 0.250, 0.695): 8 O at 2.42–2.99 Å, 4 Cl at 3.33–3.44 Å
   Cl (0.948, 0.250, 0.321): 4 O at 1.43–1.44 Å, 4 Na at 3.33–3.44 Å
   O (0.604, 0.250, 0.071): 1 Cl at 1.43 Å, 1 Na at 2.42 Å
   O (0.558, 0.532, 0.702): 1 Cl at 1.44 Å, 2 Na at 2.50–2.54 Å
   O (0.300, 0.250, 0.054): 1 Cl at 1.44 Å, 3 Na at 2.52–2.99 Å

---

## Crystal structures of NaCo2H3S2O10 (±12 kJ/mol)

1) Cm, 178.6 Å³ per formula unit, energy above the lowest 0.0 kJ/mol; a = 8.624 Å, b = 6.253 Å, c = 7.330 Å, β = 115.4 °
   Na: 8 O at 2.40–2.78 Å
   Co: 6 O at 1.97–2.17 Å
   H: 1 O at 0.97–1.07 Å
   S: 4 O at 1.44–1.51 Å
   O: 0 to 1 S at 1.44–1.51 Å, 0 to 1 Na at 2.40–2.78 Å, 0 to 2 H at 0.97–1.07 Å, 0 to 2 Co at 1.97–2.17 Å
2) P1, 213.5 Å³ per formula unit, energy above the lowest 1045.2 kJ/mol; a = 5.935 Å, b = 6.298 Å, c = 6.559 Å, α = 97.4 °, β = 105.7 °, γ = 110.9 °
   Na: 6 O at 2.35–2.63 Å
   Co: 5 to 6 O at 1.72–2.26 Å
   H: 1 O at 0.97–0.99 Å
   S: 2 to 3 O at 1.52–1.56 Å
   O: 0 to 1 H at 0.97–0.99 Å, 0 to 1 O at 1.45–1.47 Å, 0 to 2 Co at 1.72–2.26 Å, 0 to 1 Na at 2.35–2.63 Å, 0 to 1 S at 1.52–1.56 Å

---

## Crystal structures of NaCo2Mo2O10 (±7 meV/atom)

a) P-1, 191.3 Å³ per formula unit, relative energy 0 meV/atom; a = 5.470 Å, b = 5.742 Å, c = 7.563 Å, α = 68.0 °, β = 71.5 °, γ = 61.8 °
   Na: 6 O at 2.34–2.65 Å
   Co: 6 O at 1.75–2.09 Å
   Mo: 5 O at 1.70–2.57 Å
   O: 0 to 2 Co at 1.75–2.09 Å, 0 to 2 Mo at 1.70–2.57 Å, 0 to 1 Na at 2.34–2.65 Å

b) C2/m, 194.6 Å³ per formula unit, relative energy 5 meV/atom; a = 9.784 Å, b = 5.810 Å, c = 7.788 Å, β = 118.5 °
   Na: 6 O at 2.35–2.73 Å
   Co: 6 O at 1.78–2.08 Å
   Mo: 5 O at 1.70–2.74 Å
   O: 0 to 2 Co at 1.78–2.08 Å, 0 to 2 Mo at 1.70–2.74 Å, 0 to 1 Na at 2.35–2.73 Å

* * *

## Relaxed crystal structures (calculated, ±1.2 kcal/mol per atom)

Sc3Ni4Ge4
Space group Immm (No. 71), 22 atoms in the conventional cell
Cell: a = 3.887 Å, b = 6.582 Å, c = 12.858 Å
Sc ×4; neighbours 8 Ge at 2.78–3.50 Å, 6 Ni at 2.84–2.86 Å, 5 Sc at 3.25–3.89 Å
Sc ×2; neighbours 6 Ge at 2.80–2.82 Å, 8 Ni at 3.26 Å, 6 Sc at 3.67–3.89 Å
Ni ×8; neighbours 4 Ge at 2.39–2.40 Å, 3 Ni at 2.58–2.79 Å, 5 Sc at 2.84–3.26 Å
Ge ×4; neighbours 6 Ni at 2.40 Å, 5 Sc at 2.78–3.50 Å
Ge ×4; neighbours 2 Ni at 2.39 Å, 1 Ge at 2.56 Å, 6 Sc at 2.80–2.84 Å
Volume 164.5 Å³ per formula unit, formation energy -204 kcal/mol

Sc3Ni11Ge4
Space group P6_3/mmc (No. 194), 36 atoms in the conventional cell
>>>
(end of the data)

via Detroit Food Academy
You help students launch their own Triple Bottom Line food business. Can you discuss what this means?
A triple bottom line food business model is one that encourages sustainability through considering and being beneficial to plant, people and profit in the creation of the business. In a capitalist environment, profit tends to hold weight over everything else; this model encourages accountability through understanding the other factors that impact success.
What are your thoughts on Detroit both as she is now, and her future?
Detroit is a beautiful example of the transition of an industrial city in a developing technological world. The people who remained in the city during that shift are the epitome of resilient and resistant. Right now is a interesting turning point, because many people are getting hip to the potential of the city and it’s developing in a very stereotypical, yet harmful, way, not acknowledging that the people who are benefiting the least from this rejuvenation are the ones that maintained the city in the most difficult moments. Progress is the present and the future for Detroit, because as the motto says, “we hope for better things, it will arise from the ashes.” We have the wherewithal to make it happen, but I believe it’s important to ensure that the progress is intentional and not on the backs of maintaining systems of oppression.
How many students participate each year?
There’s slight variation in the number of youth participating every year, but last year we had 248 youths, and we are looking forward to an increase this year.

Detroit Food Academy
What sort of specific skills are students learning?
Our youth are learning what it takes to be a leader through weekly taking on the role of head/sous chef, which has them make all decisions (outside of how the recipe instructs them) about the meal being prepared. They continue to develop their leadership capacity in the Advanced cohort through leading workshops with peers and youth. They are learning concrete culinary skills, including cutting, chopping, baking, cooking, and more. They also learn the foundational steps of business creation and the dedication and perseverance necessary to see a business come to fruition. Problem solving is actively experienced, whether it’s through fixing a recipe while cooking, finding successful replacement ingredients to meet the needs of our group, or refining and marketing products.
Why do you think it’s important for teenagers to make this sort of connection with food?
An understanding of food can lead to an understanding of self. On the culinary side, it encourages you to face your personal fears, explore options, take risks, and develop your voice. On the agricultural side, it shows the necessity of diversity to sustain the world, the power of growing your own food, and deepens one’s connection to the earth and nature. All of these can lead to fuller, deeper and more connected ways of understanding self, potentially impacting the students’ mindsets and the choices they make in the future.

Pasted in at this point: a data listing
'''
Crystal structure (computed, ±5 kJ/mol per atom)

Y12Ni6Pb
Space group Im-3 (No. 204), 38 atoms in the conventional cell
Cell: a = 9.698 Å
Y ×24 at 0.1882 0.0000 0.3030; neighbours 4 Ni at 2.65–3.49 Å, 1 Pb at 3.46 Å, 10 Y at 3.58–3.82 Å
Ni ×12 at 0.3772 0.0000 0.5000; neighbours 1 Ni at 2.38 Å, 8 Y at 2.65–3.49 Å
Pb ×2 at 0.5000 0.5000 0.5000; neighbours 12 Y at 3.46 Å
Volume 456.1 Å³ per formula unit, formation energy -718 kJ/mol
Same arrangement of atoms: Pr12Co6Pb, Pr12Co6In, Nd12Co6Pb, Sm12Co6Pb
'''

via Detroit Food Academy
Any success stories you’d like to share?
One of our greatest success stories is Brandon. He started at one of our original cohorts, Cody High School, and then joined us in our summer program. Brandon is incredibly skilled and after his summer with us, joined staff as a Junior Classroom Coordinator. During his first year on staff, he was committed to going to culinary school and this year we’ve developed a scholarship fund, with the support of local chefs and a player from the Detroit Lions. We are being helped in financially supporting his culinary arts college dreams, and the future college dreams of our students.
What sort of response has the Academy had in the Detroit area?
Once people see our programming in action, they’re really excited. I’ve had conversations with people in the city who don’t know we exist, so it’s important to ensure our story is shared more broadly, which is something we’re working on organizationally.

The piece is interrupted here by a data listing:
'''
Relaxed crystal structures (computed, machine-learned potential, ±0.05 eV/atom)

Fe6OF11
Space group Amm2 (No. 38), 36 atoms in the conventional cell
Cell: a = 3.203 Å, b = 19.994 Å, c = 6.603 Å
Fe ×2 at 0.5000 0.0000 0.0069
Fe ×2 at 0.0000 0.5000 0.9657
Fe ×4 at 0.5000 0.3343 0.0036
Fe ×4 at 0.0000 0.1669 0.0022
O ×2 at 0.5000 0.0000 0.3078
F ×4 at 0.5000 0.3336 0.7039
F ×2 at 0.5000 0.5000 0.1945
F ×4 at 0.0000 0.4014 0.0095
F ×4 at 0.0000 0.2669 0.0029
F ×4 at 0.0000 0.4320 0.4924
F ×4 at 0.5000 0.3312 0.3025
Volume 211.4 Å³ per formula unit, formation energy -2.392 eV/atom

Li2FeF4
Space group P2_1/c (No. 14), 14 atoms in the conventional cell
Cell: a = 5.789 Å, b = 5.187 Å, c = 5.269 Å, β = 113.77 °
Li ×4 at 0.3490 0.0366 0.1268
Fe ×2 at 0.0000 0.5000 0.0000
F ×4 at 0.1292 0.6578 0.7336
F ×4 at 0.3473 0.1386 0.7730
Volume 72.4 Å³ per formula unit, formation energy -2.863 eV/atom

Ca2H2B5ClO10
Space group P1 (No. 1), 60 atoms in the conventional cell
Cell: a = 6.269 Å, b = 6.452 Å, c = 17.437 Å, α = 84.01 °, β = 79.73 °, γ = 61.05 °
Ca ×1 at 0.0031 0.9964 0.9985
Ca ×1 at 0.2811 0.5653 0.1844
Ca ×1 at 0.3319 0.0012 0.3321
Ca ×1 at 0.1832 0.4319 0.5158
Ca ×1 at 0.6764 0.9792 0.6654
Ca ×1 at 0.9709 0.5280 0.8465
B ×1 at 0.4351 0.0030 0.0403
B ×1 at 0.6540 0.8939 0.1499
B ×1 at 0.2054 0.1169 0.1741
B ×1 at 0.8544 0.0430 0.2241
B ×1 at 0.7979 0.4494 0.1815
B ×1 at 0.7649 0.0100 0.3738
B ×1 at 0.8810 0.1091 0.4831
B ×1 at 0.6562 0.8842 0.5073
B ×1 at 0.2360 0.9490 0.5572
B ×1 at 0.5833 0.5499 0.5130
B ×1 at 0.1227 0.9619 0.7069
B ×1 at 0.3403 0.8536 0.8173
B ×1 at 0.8925 0.0761 0.8396
B ×1 at 0.5392 0.0070 0.8903
B ×1 at 0.4866 0.4090 0.8448
H ×1 at 0.9513 0.4765 0.0188
H ×1 at 0.6956 0.5192 0.0020
H ×1 at 0.7883 0.5633 0.3466
H ×1 at 0.6069 0.4619 0.3536
H ×1 at 0.6929 0.4193 0.6799
H ×1 at 0.4121 0.5185 0.6819
Cl ×1 at 0.3216 0.5285 0.0250
Cl ×1 at 0.1847 0.4814 0.3507
Cl ×1 at 0.0109 0.4959 0.6816
O ×1 at 0.2268 0.0490 0.0936
O ×1 at 0.4040 0.9913 0.9664
O ×1 at 0.6527 0.9514 0.0640
O ×1 at 0.6315 0.6718 0.1622
O ×1 at 0.8745 0.8748 0.1699
O ×1 at 0.4342 0.0771 0.1937
O ×1 at 0.0410 0.3762 0.1810
O ×1 at 0.1063 0.9883 0.2303
O ×1 at 0.7086 0.2911 0.1964
O ×1 at 0.7276 0.0113 0.2998
O ×1 at 0.6002 0.9686 0.4279
O ×1 at 0.9313 0.0619 0.3968
O ×1 at 0.8476 0.9202 0.5268
O ×1 at 0.0842 0.1254 0.5030
O ×1 at 0.6378 0.3285 0.4953
O ×1 at 0.4335 0.0025 0.5641
O ×1 at 0.7534 0.6234 0.5122
O ×1 at 0.0833 0.9686 0.6328
O ×1 at 0.3369 0.7050 0.5286
O ×1 at 0.9194 0.9957 0.7607
O ×1 at 0.3413 0.9086 0.7303
O ×1 at 0.3155 0.6342 0.8304
O ×1 at 0.5606 0.8328 0.8381
O ×1 at 0.1202 0.0399 0.8593
O ×1 at 0.7303 0.3367 0.8427
O ×1 at 0.7897 0.9547 0.8974
O ×1 at 0.3977 0.2507 0.8585
O ×1 at 0.8729 0.4303 0.9857
O ×1 at 0.6276 0.5981 0.3358
O ×1 at 0.5694 0.3811 0.6692
Volume 202.4 Å³ per formula unit, formation energy -2.696 eV/atom

DyHoAl4
Space group F-43m (No. 216), 24 atoms in the conventional cell
Cell: a = 7.799 Å
Dy ×4 at 0.5000 0.5000 0.5000
Ho ×4 at 0.7500 0.7500 0.7500
Al ×16 at 0.3750 0.6250 0.8750
Volume 118.6 Å³ per formula unit, formation energy -0.578 eV/atom

Mg2Sb
Space group Immm (No. 71), 12 atoms in the conventional cell
Cell: a = 4.083 Å, b = 5.817 Å, c = 12.270 Å
Mg ×4 at 0.0000 0.7510 0.0000
Mg ×4 at 0.0000 0.0000 0.6853
Sb ×4 at 0.0000 0.5000 0.6476
Volume 72.9 Å³ per formula unit, formation energy -0.273 eV/atom

MgTi6N4O6
Space group Cm (No. 8), 34 atoms in the conventional cell
'''

via Detroit Food Academy
Any future plans for the Academy?
Our immediate future plan is to get better at telling and sharing our story, continuing to develop our capacity to support youth that outgrow the program, and refining our programming.
What have you learned from working with so many young Detroiters?
They always teach me about the power of collaboration. In an organization that is built to meet their needs, ensuring that they are involved in as much of the process as possible, including idea creation, is what allows us to successfully accomplish anything.
Do you think this program would work in other cities?
Definitely, but the success we’ve seen has been due to the relationships we have. We’ve created a very organic and responsive model, which can be unsettling, but also creates very fertile soil for opportunities to grow.